Monday, May 18, 2015

[numbers from a calculation, not part of this page]
'''
Relaxed crystal structures (computed, ±0.03 eV per atom)

### Li5Mn8Fe11O32
Space group P1 (No. 1), 56 atoms in the conventional cell
Cell: a = 5.838 Å, b = 5.900 Å, c = 19.418 Å, α = 97.63 °, β = 90.42 °, γ = 119.46 °
Li ×1 at 0.3539 0.6938 0.0317; neighbours 4 O at 1.95–2.03 Å
Li ×1 at 0.3961 0.8032 0.2173; neighbours 4 O at 1.95–2.02 Å
Li ×1 at 0.1385 0.3057 0.4743; neighbours 4 O at 1.93–2.07 Å
Li ×1 at 0.8360 0.6708 0.5259; neighbours 4 O at 1.94–2.03 Å
Li ×1 at 0.6033 0.1940 0.7780; neighbours 4 O at 1.95–1.99 Å
Mn ×1 at 0.3752 0.2432 0.1249; neighbours 6 O at 1.88–2.17 Å
Mn ×1 at 0.0139 0.0172 0.0044; neighbours 6 O at 1.87–2.01 Å
Mn ×1 at 0.1311 0.7614 0.3764; neighbours 6 O at 1.89–2.02 Å
Mn ×1 at 0.7465 0.4968 0.2472; neighbours 6 O at 1.90–2.22 Å
Mn ×1 at 0.8589 0.2284 0.6230; neighbours 6 O at 1.90–2.23 Å
Mn ×1 at 0.4878 0.9852 0.5001; neighbours 6 O at 1.85–1.97 Å
Mn ×1 at 0.2525 0.5015 0.7519; neighbours 6 O at 1.89–2.21 Å
Mn ×1 at 0.6310 0.7620 0.8760; neighbours 6 O at 1.88–2.18 Å
Fe ×1 at 0.8684 0.2452 0.1260; neighbours 6 O at 1.95–2.06 Å
Fe ×1 at 0.8737 0.7483 0.1256; neighbours 6 O at 1.98–2.04 Å
Fe ×1 at 0.1000 0.1989 0.2827; neighbours 4 O at 1.85–1.93 Å
Fe ×1 at 0.3645 0.7366 0.6211; neighbours 6 O at 1.97–2.09 Å
Fe ×1 at 0.3619 0.2282 0.6221; neighbours 6 O at 1.97–2.10 Å
Fe ×1 at 0.6273 0.7606 0.3772; neighbours 6 O at 1.97–2.09 Å
Fe ×1 at 0.6245 0.2518 0.3784; neighbours 6 O at 1.96–2.10 Å
Fe ×1 at 0.8973 0.8025 0.7211; neighbours 4 O at 1.88–1.92 Å
Fe ×1 at 0.1501 0.7652 0.8752; neighbours 6 O at 1.93–2.09 Å
Fe ×1 at 0.1410 0.2708 0.8743; neighbours 6 O at 1.94–2.07 Å
Fe ×1 at 0.6713 0.3303 0.9682; neighbours 4 O at 1.84–1.94 Å
O ×1 at 0.1793 0.9054 0.0642; neighbours 2 Mn at 1.88–1.95 Å, 1 Li at 2.01 Å, 1 Fe at 2.04 Å
O ×1 at 0.1807 0.3391 0.0654; neighbours 2 Mn at 1.88–1.93 Å, 1 Li at 2.03 Å, 1 Fe at 2.06 Å
O ×1 at 0.4652 0.3969 0.3122; neighbours 3 Fe at 1.90–2.09 Å, 1 Mn at 1.98 Å
O ×1 at 0.0381 0.1068 0.1866; neighbours 3 Fe at 1.85–2.03 Å, 1 Mn at 2.17 Å
O ×1 at 0.7350 0.9017 0.0614; neighbours 1 Mn at 1.87 Å, 1 Li at 1.97 Å, 2 Fe at 2.01 Å
O ×1 at 0.4281 0.8846 0.3223; neighbours 1 Mn at 1.90 Å, 2 Fe at 2.01 Å, 1 Li at 2.02 Å
O ×1 at 0.7128 0.3944 0.0638; neighbours 3 Fe at 1.84–2.03 Å, 1 Mn at 2.16 Å
O ×1 at 0.0212 0.5976 0.1861; neighbours 1 Mn at 1.90 Å, 1 Li at 1.95 Å, 2 Fe at 1.98–2.00 Å
O ×1 at 0.3112 0.6562 0.4344; neighbours 2 Mn at 1.89–1.95 Å, 1 Fe at 2.03 Å, 1 Li at 2.07 Å
O ×1 at 0.5576 0.1305 0.1786; neighbours 2 Mn at 1.88–2.13 Å, 1 Li at 1.95 Å, 1 Fe at 1.95 Å
O ×1 at 0.3114 0.0918 0.4354; neighbours 2 Mn at 1.89–1.97 Å, 1 Fe at 2.02 Å, 1 Li at 2.05 Å
O ×1 at 0.5651 0.5879 0.1828; neighbours 2 Mn at 1.92–1.95 Å, 1 Fe at 2.00 Å, 1 Li at 2.01 Å
O ×1 at 0.9381 0.4061 0.3150; neighbours 2 Fe at 1.93–2.10 Å, 2 Mn at 2.01 Å
O ×1 at 0.9441 0.8788 0.3191; neighbours 2 Fe at 1.89–2.04 Å, 2 Mn at 1.96–2.22 Å
O ×1 at 0.2097 0.8807 0.5600; neighbours 1 Mn at 1.90 Å, 1 Li at 1.96 Å, 2 Fe at 1.99 Å
O ×1 at 0.8189 0.6206 0.4248; neighbours 1 Mn at 1.91 Å, 1 Li at 1.94 Å, 2 Fe at 1.97 Å
O ×1 at 0.1699 0.3676 0.5748; neighbours 1 Mn at 1.90 Å, 1 Li at 1.93 Å, 2 Fe at 1.97 Å
O ×1 at 0.7677 0.1017 0.4389; neighbours 1 Mn at 1.92 Å, 1 Li at 1.95 Å, 2 Fe at 1.96 Å
O ×1 at 0.0501 0.1159 0.6828; neighbours 2 Fe at 1.88–2.05 Å, 2 Mn at 1.99–2.21 Å
O ×1 at 0.0765 0.6196 0.6908; neighbours 2 Fe at 1.89–2.07 Å, 2 Mn at 1.96–2.23 Å
'''
Back to the page.

Permission Slips

Unrelated to the page above, numbers from a calculation:
____________
Cs2RbTlQ6 (Fm-3m), Q = F, Cl, Br and I (calculated, ±0.7 kcal/mol per atom)

{"compound": "Cs2RbTlF6", "a (Å)": "9.502", "formation energy from the elements (kcal/mol)": "-606"}
{"compound": "Cs2RbTlCl6", "a (Å)": "11.121", "formation energy from the elements (kcal/mol)": "-402"}
{"compound": "Cs2RbTlBr6", "a (Å)": "11.669", "formation energy from the elements (kcal/mol)": "-333"}
{"compound": "Cs2RbTlI6", "a (Å)": "12.540", "formation energy from the elements (kcal/mol)": "-257"}


Relaxed crystal structure (computed, from a machine-learned potential, ±0.7 kcal/mol per atom)

### CN2S
Space group Pc (No. 7), 8 atoms in the conventional cell
Cell: a = 5.835 Å, b = 4.130 Å, c = 8.430 Å, β = 133.53 °
C ×2 at 0.4728 0.2222 0.5845; neighbours 1 N at 1.22 Å, 1 S at 1.57 Å
S ×2 at 0.2506 0.0074 0.5843; neighbours 1 C at 1.57 Å
N ×2 at 0.6432 0.3944 0.5847; neighbours 1 N at 1.19 Å, 1 C at 1.22 Å
N ×2 at 0.8088 0.5634 0.5848; neighbours 1 N at 1.19 Å
Volume 73.6 Å³ per formula unit, formation energy 107 kcal/mol


# Crystal structures (computed, ±5 kJ/mol per atom)

CaLaI5
Space group Pnma (No. 62), 28 atoms in the conventional cell
Cell: a = 18.041 Å, b = 4.431 Å, c = 14.111 Å
Ca ×4 at 0.5887 0.7500 0.7490
La ×4 at 0.6599 0.7500 0.2432
I ×4 at 0.5112 0.2500 0.8644
I ×4 at 0.5585 0.2500 0.3659
I ×4 at 0.6609 0.2500 0.0850
I ×4 at 0.6662 0.2500 0.6341
I ×4 at 0.7378 0.7500 0.8610
Volume 282.0 Å³ per formula unit, formation energy -1187 kJ/mol

Sr3Sc
Space group I4/mmm (No. 139), 8 atoms in the conventional cell
Cell: a = 5.690 Å, c = 11.171 Å
Sr ×4 at 0.5000 0.0000 0.7500
Sr ×2 at 0.5000 0.5000 0.0000
Sc ×2 at 0.0000 0.0000 0.0000
Volume 180.8 Å³ per formula unit, formation energy 114 kJ/mol

---

# Crystal structures (±0.05 eV/atom)

### MgZn2Co2O6
Space group P-1 (No. 2), 11 atoms in the conventional cell
Cell: a = 5.006 Å, b = 5.229 Å, c = 5.490 Å, α = 69.04 °, β = 70.02 °, γ = 63.13 °
Mg ×1 at 0.5000 0.5000 0.5000; neighbours 6 O at 2.00–2.14 Å
Zn ×2 at 0.6650 0.7159 0.9384; neighbours 5 O at 1.99–2.12 Å
Co ×2 at 0.9342 0.8692 0.3431; neighbours 4 O at 1.81–2.02 Å
O ×2 at 0.9392 0.2450 0.3085; neighbours 2 Co at 1.92–2.02 Å, 1 Zn at 2.03 Å, 1 Mg at 2.12 Å
O ×2 at 0.6088 0.8794 0.2592; neighbours 1 Co at 1.81 Å, 2 Zn at 2.07–2.11 Å, 1 Mg at 2.14 Å
O ×2 at 0.2917 0.6035 0.2065; neighbours 1 Co at 1.81 Å, 2 Zn at 1.99–2.12 Å, 1 Mg at 2.00 Å
Volume 116.9 Å³ per formula unit, formation energy -1.606 eV/atom

### Nd3Ir4Sn13
Space group Pm-3n (No. 223), 40 atoms in the conventional cell
Cell: a = 9.646 Å
Nd ×6 at 0.5000 0.0000 0.7500; neighbours 12 Sn at 3.38–3.41 Å, 4 Ir at 3.41 Å, 2 Nd at 4.82 Å
Sn ×2 at 0.5000 0.5000 0.5000; neighbours 12 Sn at 3.31 Å
Sn ×24 at 0.6516 0.1926 0.5000; neighbours 2 Ir at 2.65 Å, 4 Sn at 2.92–3.31 Å, 3 Nd at 3.38–3.41 Å
Ir ×8 at 0.7500 0.2500 0.7500; neighbours 6 Sn at 2.65 Å, 3 Nd at 3.41 Å
Volume 448.8 Å³ per formula unit, formation energy -0.612 eV/atom
Same arrangement of atoms: Sm3Ru4Sn13, La3Ru4Sn13, Th3Rh4Sn13, Nd3Co4Sn13

### Mg2Ga
Space group Cm (No. 8), 12 atoms in the conventional cell
Cell: a = 10.858 Å, b = 3.158 Å, c = 7.243 Å, β = 93.08 °
Mg ×2 at 0.9952 0.0000 0.0130; neighbours 3 Ga at 2.78–2.84 Å, 9 Mg at 2.93–3.44 Å
Mg ×2 at 0.6292 0.0000 0.3523; neighbours 5 Ga at 2.82–3.15 Å, 6 Mg at 3.16–3.51 Å
Mg ×2 at 0.8711 0.5000 0.6238; neighbours 4 Ga at 2.80–3.01 Å, 7 Mg at 3.16–3.51 Å
Mg ×2 at 0.7272 0.0000 0.9381; neighbours 4 Ga at 2.83–2.92 Å, 8 Mg at 2.93–3.24 Å
____________
The page goes on here.

Permissions slips were sent home today for the Topsfield Tour and the Boston Tea party. Please sign and return the permission slips at your earliest convenience. Thank you!

free glitter text and family website at

Thursday, May 14, 2015

[a data listing, not part of this text]
'''
Crystal structures (computed, ±0.7 kcal/mol per atom)

### MgMn2O4
Space group C2/m (No. 12), 14 atoms in the conventional cell
Cell: a = 9.869 Å, b = 2.836 Å, c = 5.407 Å, β = 102.52 °
Mg ×2; neighbours 6 O at 2.07–2.09 Å
Mn ×4; neighbours 6 O at 1.91–2.40 Å
O ×4; neighbours 3 Mn at 1.95–2.40 Å, 2 Mg at 2.09 Å
O ×4; neighbours 3 Mn at 1.91–2.17 Å, 1 Mg at 2.07 Å
Volume 73.9 Å³ per formula unit, formation energy -372 kcal/mol

---

### MgMnO2
Space group R-3m (No. 166), 12 atoms in the conventional cell
Cell: a = 3.040 Å, c = 15.017 Å
Mg ×3; neighbours 6 O at 2.11 Å
Mn ×3; neighbours 6 O at 2.20 Å
O ×6; neighbours 3 Mg at 2.11 Å, 3 Mn at 2.20 Å
Volume 40.1 Å³ per formula unit, formation energy -237 kcal/mol
Same arrangement of atoms: LiGdSe2, LaUS2, YbPrO2, DyUN2

---

### Mg2Mn2O5
Space group Ima2 (No. 46), 36 atoms in the conventional cell
Cell: a = 14.025 Å, b = 5.126 Å, c = 5.192 Å
Mg ×8; neighbours 5 O at 1.95–2.23 Å
Mn ×4; neighbours 6 O at 1.88–1.97 Å
Mn ×4; neighbours 4 O at 2.04–2.05 Å
O ×8; neighbours 2 Mn at 1.88–1.97 Å, 2 Mg at 2.03–2.23 Å
O ×8; neighbours 2 Mn at 1.89–2.04 Å, 2 Mg at 1.97–2.13 Å
O ×4; neighbours 2 Mg at 1.95 Å, 2 Mn at 2.05 Å
Volume 93.3 Å³ per formula unit, formation energy -493 kcal/mol

* * *

Crystal structures (±3 kJ/mol per atom)

MgMn4O8
Space group Pc (No. 7), 26 atoms in the conventional cell
Cell: a = 5.912 Å, b = 5.914 Å, c = 9.977 Å, β = 126.05 °
Mg ×2 at 0.1368 0.7459 0.8748; neighbours 4 O at 1.96 Å
Mn ×2 at 0.5039 0.9875 0.2475; neighbours 6 O at 1.93–2.18 Å
Mn ×2 at 0.5025 0.5061 0.7576; neighbours 6 O at 1.84–1.96 Å, 1 Mn at 2.79 Å
Mn ×2 at 0.9959 0.7457 0.4971; neighbours 6 O at 1.91–2.18 Å
Mn ×2 at 0.5020 0.7351 0.4973; neighbours 6 O at 1.86–1.97 Å, 1 Mn at 2.79 Å
O ×2 at 0.7193 0.7313 0.2629; neighbours 3 Mn at 1.88–1.93 Å
O ×2 at 0.2828 0.7095 0.2674; neighbours 3 Mn at 1.86–2.18 Å
O ×2 at 0.7289 0.9460 0.4855; neighbours 3 Mn at 1.89–1.94 Å
O ×2 at 0.7043 0.4954 0.9846; neighbours 3 Mn at 1.84–2.18 Å
O ×2 at 0.7247 0.7301 0.7383; neighbours 3 Mn at 1.95–2.15 Å, 1 Mg at 1.97 Å
O ×2 at 0.2724 0.7608 0.7365; neighbours 3 Mn at 1.95–1.98 Å, 1 Mg at 1.96 Å
O ×2 at 0.2889 0.9786 0.5102; neighbours 3 Mn at 1.93–2.16 Å, 1 Mg at 1.96 Å
O ×2 at 0.2629 0.4724 0.0148; neighbours 3 Mn at 1.96 Å, 1 Mg at 1.97 Å
Volume 141.0 Å³ per formula unit, formation energy -2613 kJ/mol

MgMn2O4
Space group Cm (No. 8), 14 atoms in the conventional cell
Cell: a = 5.617 Å, b = 2.825 Å, c = 9.422 Å, β = 100.90 °
Mg ×2 at 0.8607 0.0000 0.7456; neighbours 6 O at 2.06–2.17 Å
Mn ×2 at 0.5108 0.0000 0.4706; neighbours 6 O at 1.86–2.69 Å
Mn ×2 at 0.0662 0.0000 0.0303; neighbours 5 O at 1.86–2.05 Å
O ×2 at 0.4281 0.0000 0.1151; neighbours 3 Mn at 1.86–2.04 Å
O ×2 at 0.3202 0.5000 0.3870; neighbours 3 Mn at 1.86–2.04 Å
O ×2 at 0.6491 0.5000 0.6212; neighbours 3 Mn at 2.05–2.69 Å, 3 Mg at 2.06–2.17 Å
O ×2 at 0.5823 0.0000 0.8742; neighbours 2 Mn at 2.05 Å, 3 Mg at 2.11–2.15 Å
Volume 73.4 Å³ per formula unit, formation energy -1470 kJ/mol

MgMn4O8
Space group P-1 (No. 2), 13 atoms in the conventional cell
Cell: a = 5.017 Å, b = 5.202 Å, c = 5.783 Å, α = 90.35 °, β = 93.41 °, γ = 109.39 °
Mg ×1 at 0.5000 0.5000 0.0000; neighbours 6 O at 2.05–2.10 Å
Mn ×1 at 0.5000 0.5000 0.5000; neighbours 6 O at 1.89–2.27 Å
Mn ×2 at 0.5045 0.9959 0.7599; neighbours 6 O at 1.85–1.98 Å, 1 Mn at 2.78 Å
Mn ×1 at 0.0000 0.0000 0.5000; neighbours 6 O at 1.92–2.23 Å
O ×2 at 0.2998 0.2550 0.2565; neighbours 3 Mn at 1.88–2.23 Å, 1 Mg at 2.05 Å
'''
The text goes on here.

Poetry Celebration

Throughout the year the third graders have been learning about poetry. They have read amazing poetry and had fun learning about figurative language. Our talented students have also written some wonderful pieces of poetry and we will be writing more over the next month.   We would like to invite families to a Poetry Celebration on June 5th at 9:15 in room 215. This will be an opportunity for the children to share some of their poetry with you. We hope you will be able to attend!

free glitter text and family website at

Tuesday, May 12, 2015

Discovery Science Museum2

Last week the Discovery Science Museum visited Steward School and presented a matter workshop to the third grade. The students loved  all of the hands-on activities and remembered many facts they learned during our study of matter!
First, we had to figure out how to melt an ice cube. The students used their hands or breath to warm up the ice cube.

Adding heat or taking away heat changes the state of water.

We also observed some cool experiments with liquid nitrogen and dry ice.
Rubber bands freeze in liquid nitrogen!

Ask your child how Ms. Stella used a banana as a hammer and shrunk medal.
If students visit with their parents they can find some at-home science activities. If you complete the five question survey you will receive a FREE admission pass for the Discovery Science Museum.

Sunday, May 10, 2015

State House

On May 1st the third graders went on a special field trip to the Massachusetts State House. We went on a guided tour and learned many interesting facts about Massachusetts and the State House. During our tour, we learned about the Hall of Flags, the Great Hall, House of Representatives and Senate Chamber. Senator DiDomenico spent a great deal of time with us. He explained what his job was like as a senator and answered all of the students questions. He also arranged for us to see Governor Baker's office!

Thank you to the Giunta family, Senator DiDomenico and his staff for arranging the tour, providing lunch and making this a special experience for the third graders!

Marissa got to sit in the Senate President's chair and pass a law! 

We are under the Golden Dome.
Ask your child why the the flags were hung in the Great Hall.

Going out on the balcony was a special privilege!
This is Governor Baker's desk.